2022-2023 Graduate Courses


Please check back regularly for updates. Last updated on January 18, 2023.

Graduate Students from other Departments at UofT are welcome to enroll in DSR courses without completing a course add form.  Non-DSR students should check with their home department to confirm if they require the form.

Note: If the courses listed below is in conflict with the Arts & Science timetable, the information on the timetable takes priority.

Please contact Director of Graduate Studies, J. Barton Scott at graddir.religion@utoronto.ca, or the Graduate Administrator, Fereshteh Hashemi at religion.grad@utoronto.ca with any questions you may have about the Department for the Study of Religion.

DSR Timetable

PDF iconDSR-Grad-Timetable-2022-2023.pdf Last updated January 17, 2023

DSR Courses - Year

RLG1000Y – Method and Theory in the Study of Religion

B. Scott (Fall) and A. Goodman (Winter)

Fridays 10 am-12:30 pm JHB318

The seminar is the core course of the Department’s doctoral program. It is required of, and limited to, all first year Ph.D. students of the Department. The purpose of the course is to provide doctoral students with a general understanding of the study of religion through constructive engagement with a number of fundamental challenges--theoretical and methodological--that commonly confront researchers in the field. It revisits major interpretive controversies that have shaped the history of "religious studies" as an interdisciplinary field, inviting students to join in this ongoing scholarly conversation.

Next comes a table of results. The piece continues afterwards.
/*
Crystal structures (computed, ±3 kJ/mol per atom)

### Li4CuMn5O12
Space group P-1 (No. 2), 22 atoms in the conventional cell
Cell: a = 4.911 Å, b = 4.990 Å, c = 9.951 Å, α = 89.71 °, β = 82.05 °, γ = 62.67 °
Li ×2 at 0.5380 0.8465 0.7529; neighbours 5 O at 2.00–2.47 Å
Li ×2 at 0.1071 0.8253 0.2382; neighbours 5 O at 2.02–2.13 Å
Mn ×1 at 0.0000 0.0000 0.5000; neighbours 6 O at 1.88–1.92 Å, 2 Mn at 2.81 Å
Mn ×2 at 0.8375 0.8300 0.9980; neighbours 6 O at 1.87–1.95 Å, 1 Mn at 2.82 Å
Mn ×2 at 0.3219 0.3385 0.5146; neighbours 6 O at 1.90–2.26 Å, 1 Mn at 2.81 Å
Cu ×1 at 0.5000 0.5000 0.0000; neighbours 6 O at 1.93–2.25 Å
O ×2 at 0.4542 0.8777 0.1038; neighbours 2 Mn at 1.92–1.94 Å, 2 Li at 2.00–2.13 Å, 1 Cu at 2.06 Å
O ×2 at 0.1610 0.8716 0.8891; neighbours 2 Mn at 1.87–1.89 Å, 2 Li at 2.06–2.09 Å, 1 Cu at 2.25 Å
O ×2 at 0.0874 0.2707 0.3927; neighbours 3 Mn at 1.88–2.14 Å, 1 Li at 2.03 Å
O ×2 at 0.7375 0.9621 0.3866; neighbours 3 Mn at 1.90–2.26 Å, 2 Li at 2.00–2.02 Å
O ×2 at 0.6509 0.3456 0.5981; neighbours 3 Mn at 1.92–1.97 Å, 1 Li at 2.09 Å
O ×2 at 0.1257 0.5189 0.0997; neighbours 2 Mn at 1.92–1.95 Å, 1 Cu at 1.93 Å, 2 Li at 2.03–2.47 Å
Volume 214.1 Å³ per formula unit, formation energy -4123 kJ/mol

---

### Li2CuMn2O6
Space group Cmce (No. 64), 44 atoms in the conventional cell
Cell: a = 8.742 Å, b = 4.924 Å, c = 10.107 Å
Li ×8 at 0.2500 0.5722 0.2500; neighbours 4 O at 1.96–2.00 Å
Mn ×8 at 0.1640 0.5000 0.0000; neighbours 6 O at 1.89–1.92 Å
Cu ×4 at 0.5000 0.0000 0.5000; neighbours 6 O at 1.93–2.15 Å
O ×16 at 0.1864 0.6833 0.6068; neighbours 2 Mn at 1.91 Å, 2 Li at 1.96–2.00 Å, 1 Cu at 2.15 Å
O ×8 at 0.0000 0.3409 0.0947; neighbours 2 Mn at 1.89 Å, 1 Cu at 1.93 Å
Volume 108.8 Å³ per formula unit, formation energy -1884 kJ/mol

---

### Li2Cu3MnO8
Space group P4_332 (No. 212), 56 atoms in the conventional cell
Cell: a = 8.148 Å
Li ×8 at 0.4984 0.4984 0.4984; neighbours 4 O at 1.93 Å
Mn ×4 at 0.6250 0.3750 0.8750; neighbours 6 O at 1.89 Å
Cu ×12 at 0.6278 0.6222 0.1250; neighbours 6 O at 1.95–1.97 Å
O ×24 at 0.6175 0.6067 0.8835; neighbours 1 Mn at 1.89 Å, 1 Li at 1.93 Å, 2 Cu at 1.96 Å
O ×8 at 0.6104 0.1104 0.3896; neighbours 3 Cu at 1.95 Å, 1 Li at 1.95 Å
Volume 135.2 Å³ per formula unit, formation energy -1529 kJ/mol
Same arrangement of atoms: Li2Cr3NbO8, Li2Ti3NbO8, Li2Co3NiO8, Li2Cr3BiO8

---

### Li4Cu3Mn5O16
Space group P1 (No. 1), 28 atoms in the conventional cell
Cell: a = 5.614 Å, b = 5.780 Å, c = 9.237 Å, α = 86.95 °, β = 89.43 °, γ = 61.07 °
Li ×1 at 0.6634 0.6754 0.0986; neighbours 4 O at 1.91–1.99 Å
Li ×1 at 0.9963 0.0215 0.0021; neighbours 4 O at 1.74–1.90 Å
Li ×1 at 0.0084 0.9792 0.5135; neighbours 4 O at 1.77–1.97 Å
Li ×1 at 0.3422 0.3024 0.6015; neighbours 4 O at 1.88–1.93 Å
Mn ×1 at 0.6682 0.6528 0.5167; neighbours 6 O at 1.85–2.09 Å
Mn ×1 at 0.8313 0.3475 0.7834; neighbours 6 O at 1.87–1.94 Å
Mn ×1 at 0.3288 0.3552 0.0136; neighbours 6 O at 1.86–2.02 Å
Mn ×1 at 0.6629 0.1662 0.2866; neighbours 6 O at 1.87–1.93 Å, 1 Mn at 2.77 Å
Mn ×1 at 0.1696 0.1664 0.2859; neighbours 6 O at 1.87–1.94 Å, 1 Mn at 2.77 Å
Cu ×1 at 0.8282 0.8367 0.7919; neighbours 6 O at 1.88–2.28 Å
Cu ×1 at 0.3386 0.8245 0.7897; neighbours 6 O at 1.81–2.34 Å
Cu ×1 at 0.1699 0.6578 0.2884; neighbours 6 O at 1.95–2.02 Å
O ×1 at 0.8254 0.8383 0.4034; neighbours 1 Li at 1.92 Å, 2 Mn at 1.93–1.95 Å, 1 Cu at 2.02 Å
O ×1 at 0.5155 0.9309 0.6478; neighbours 2 Cu at 1.89–2.05 Å, 1 Li at 1.91 Å, 1 Mn at 1.91 Å
*/

DSR Courses - Fall

RLG3763H – Readings in Sanskrit Philosophy

A. Graheli

Mondays and Thursdays 10 am - 12 pm JHB213

Advance reading of classical Sanskrit philosophical texts. Students will learn techniques and strategies for analyzing Sanskrit primary sources in hermeneutics, logic, metaphysics, aesthetics, or language philosophy. While the course will include a review of Sanskrit grammar, our focus will be on specific philosophical problems encountered in the readings.

RLG3610H / EMB5347HF – Wisdom in Second Temple Judaism

J. Newman

Mondays 1 pm - 3 pm JHB317

In different years, this seminar treats either books (Job, Ben Sira/Sirach, Ecclesiastes, Wisdom of Solomon) or thematic aspects (creation, prayer, eschatology) of the wisdom tradition as it evolved in the period 333 BCE - 70 CE with an eye to the relationship of these books to the broader swath of sapiential traditions of the era, including the instruction literature from Qumran. In 2012, the focus will be on the book of Daniel and related prophetic and wisdom materials from the Dead Sea Scrolls and their significance for our understanding of the formation of the Bible. Seminar participation, seminar presentations, major paper. Requires working knowledge of Hebrew, Aramaic

RLG3544H – Muslim Material Cultures

K. Ruffle

Tuesdays 11 am - 1 pm UTM MN4207

This course examines the role of things, practices, circulation, space, and embodiment have played a critical role in shaping material forms of religious culture to reveal the historically contingent nature of trans-local practices in Muslim history. As Muslims settled beyond the Arab core In Iberia, South Asia, China, Iran, and Sub-Saharan Africa, we will focus on issues of repurposing and reuse of objects and space and questions of ownership, gifting and alienability, and the many lives of an object. We will examine such topics as relics, re-use/appropriation of sacred spaces/objects, amulets, and tombs. Primary sources for this course will include the Islamic collection at the Royal Ontario Museum and the Aga Khan Museum.

RLG2081H / TRP6523HF – Trauma, Healing and Transformation: Psychodynamic Theoretical and Clinical Perspectives

M. Hewitt

Tuesdays 2 pm - 4 pm LA341

Study of key theoretical concepts in psychoanlaytic theory, i.e. the unconscious, repression, aggression, sexuality, dreams, unconscious fantasy, transference and projection and their implications for understanding religious experience and belief in the work of Sigmund Freud, D. W. Winnicott, R. D. Laing, and other analytic writers. Freud was consistent in asserting that theory must reflect and elaborate clinical observation. Thus, the course will also include extensive discussions of clinical case material in order to illustrate the ways in which these concepts illuminate and help explain not only internal psychic experience but also the ways in which culture, society and politics structure and shape the human mind. The course will also examine the historical trajectories of psychoanalytic concepts, including some of the main controversies and debates around issues such as repression, dissociation and trauma.

RLG3501HF / JPJ2029H / LAW321H1F – Religion and the Liberal State: The Case of Islam 

M. Fadel

Tuesdays 2 pm - 4 pm JLB225

This seminar will address, as a theoretical matter, the relationship of religion to a liberal state, with particular attention to the writings of John Rawls as set forth in Political Liberalism and leading religion cases law from Canada, the United States and the European Court of Human Rights that address the relationship of religion and a liberal constitutional order. The course will also provide an introduction into classical and modern Islamic thought on the State. 


JPR2058H / JPR458H – Postsecular Political Thought: Religion, Radicalism, and the Limits of Liberalism

R. Marshall

Tuesdays 4 pm - 6 pm JHB318

This seminar in theory examines the postsecular as a series of questions opened by the so-called return of religion to public debate, the rise of politicised religious movements, and the limits of liberal democracy’s ability to respond to the challenge of religion and religious otherness. The course will examine the debates on religion’s public, political role as articulated by thinkers such as Habermas, Rawls, Brown, Zizek, et al by focusing on politically radical or revolutionary challenges to liberalism that are grounded upon or draw their inspiration from religious traditions, doctrines and practices. We will focus especially on challenges emerging from the colonial and post-colonial world in response to colonialism and the globalization of liberal democracy and capitalism, from thinkers such as Ghandi, Qutb, Ali Shariati, Gutierrez, recent contributions by postcolonial theorists to a ‘postsecular’ debate that is dominated by Western thought, as well as examining forms of globalized ‘fundamentalist’ thought.

RLG1005H – Jewish Studies Gateway Seminar

N. Seidman

Wednesdays 10 am - 12 pm JHB318

This gateway seminar will introduce students to the field of Jewish studies, both as an interdisciplinary academic formation and as a subfield of religious studies. It aims to provide students with a schematic account of the field’s history and the major questions that have animated research in it, as well as showcasing more recent or cutting-edge work. Students will gain familiarity with key research tools and methods and, at the end of the semester, will be able to construct a syllabus to teach Jewish studies at the introductory level.

RLG2020H / RLG447H1F – Early Christianity, Ancient Judaism, Ancient “Magic”

J. Marshall

Wednesdays 3 pm - 5 pm UC51

Primary readings in curse tablets, grimoires, objects of ritual power, and literary accounts of socially marginal acts of ritual power, as well as of culturally approved acts of miracle. These will be coupled with readings in secondary literature on the methodological problem of “magic” as a category that often spans folk and academic domains as well as historical and critical scholarly literature on “magical” materials and related primary sources.

RLG1200HF – MA Method and Theory 

R. Charles

Fridays 10 am - 12 pm JHB317

The M.A. Workshop Group is required of all first year M.A students of the Department. M.A. students will meet every week during the first term in a seminar course designed to provide rigorous training in method and theory in the study of religion. Topics considered include: historical development of religious studies, significance and application of interdisciplinary methodologies, key theorists and theoretical controversies.

DSR Courses - Winter

RLG3704H – Readings in Sanskrit Literature

A. Graheli

Mondays and Thursdays 10 am - 12 pm JHB213

In this course, we explore the major genres of Sanskrit literature, including epic, courtly poetry, inscriptional poetry, drama, and devotional praise poetry. Students will become familiar with philological methods for interpreting Sanskrit literature and learn about Sanskrit literary criticism and Sanskrit literary theory, in conversation with relevant theoretical debates in modern literary studies. The objective is to use the reading of Sanskrit to enhance our understanding of the religious and cultural history of South Asia. While class sessions will be devoted to primary source readings, this is a content course culminating in a final research paper.


RLG2005H – Religion and Posthumanism

F. Garrett

Mondays 2 pm - 4 pm JHB317

This course examines religious, cultural, and philosophical perspectives on the human and other-than-human. Themes and religious traditions studied will vary by year but may include human-environment relationships; animal ethics; multispecies subjectivity and embodiment; legacies of scientific racism; ecological, legal, and ethical consequences of human exceptionalism and anthropocentrism; religious uses of intelligent technology; global and historical transhuman movements; or religious responses to climate crisis.

RLG1006H – South Asian Religions Gateway Seminar

A. Dhand

Tuesdays 10 am - 12 pm JHB318 Northrop Frye 205

This gateway seminar will introduce students to the field of South Asian Religions, both as an interdisciplinary academic formation and as a subfield of religious studies. It aims to provide students with a schematic account of the field’s history and the major questions that have animated research in it, as well as showcasing more recent or cutting-edge work. Students will gain familiarity with key research tools and methods and, at the end of the semester, will be able to construct a syllabus to teach South Asian religions at the introductory level.

RLG3252H – Letter of James and Early Christian Wisdom

J. Kloppenborg

Wednesdays 9 am - 12 pm JHB213

An examination of key issues for the understanding of the letter of James: authorship, date, historical setting, genre, manuscript tradition, and attestation. The course situates James in the context of Second Temple Jewish wisdom literature of the Judaean diaspora.

RLG3710H – Newar Religion

C. Emmrich

Wednesdays 2 pm - 4 pm JHB319

An academic legend recounts that if you ask a Newar whether he is Hindu or Buddhist the answer is yes. The course deals with the problem of how to study religions which coexist and compete with each other by replacing and replicating practices in a densely populated environment over a very long period of time such as the Kathmandu Valley, thus creating shifting coordinates of religious identification. The course will try to understand these historical processes from the perspective of one specific Nepalese community engaging in unique local forms of Buddhism and Hinduism while trans-regionally employing Indian, Burmese and Tibetan agents. The course will be conducted as a seminar grounded on Newar primary sources in translation, literary and art historical studies as well as recent anthropological research. The required preparatory reading is David Gellner, The Anthropology of Buddhism and Hinduism. Weberian Themes. Delhi: Oxford University Press 2001.

RLG3523HS – Islamic Origins: Sources, Debates, and Prospects

S. Dost

Unrelated to the page above, a data listing:
/*
Crystal structures (calculated, ±1.2 kcal/mol per atom)

### CoNiP2S6
Space group C2 (No. 5), 20 atoms in the conventional cell
Cell: a = 5.853 Å, b = 10.140 Å, c = 6.644 Å, β = 107.03 °
Co ×2 at 0.5000 0.1672 0.5000; neighbours 6 S at 2.50 Å
Ni ×2 at 0.0000 0.3330 0.5000; neighbours 6 S at 2.46 Å
P ×4 at 0.0573 0.0000 0.6697; neighbours 3 S at 2.03 Å, 1 P at 2.16 Å
S ×4 at 0.7551 0.3328 0.7434; neighbours 1 P at 2.03 Å, 1 Ni at 2.46 Å, 1 Co at 2.50 Å
S ×4 at 0.2453 0.1704 0.7439; neighbours 1 P at 2.03 Å, 1 Ni at 2.46 Å, 1 Co at 2.50 Å
S ×4 at 0.2438 0.4967 0.7435; neighbours 1 P at 2.03 Å, 1 Ni at 2.46 Å, 1 Co at 2.51 Å
Volume 188.5 Å³ per formula unit, formation energy -94 kcal/mol

---

### Pm2CoNi
Space group Fm-3m (No. 225), 16 atoms in the conventional cell
Cell: a = 6.838 Å
Pm ×8 at 0.7500 0.7500 0.7500; neighbours 4 Ni at 2.96 Å, 4 Co at 2.96 Å, 18 Pm at 3.42–4.84 Å
Co ×4 at 0.5000 0.5000 0.0000; neighbours 8 Pm at 2.96 Å
Ni ×4 at 0.5000 0.0000 0.0000; neighbours 8 Pm at 2.96 Å
Volume 79.9 Å³ per formula unit, formation energy -18 kcal/mol

-----

## Relaxed crystal structures (calculated, ±0.05 eV per atom)

TiH8N2F5
Space group P2_1/c (No. 14), 64 atoms in the conventional cell
Cell: a = 7.681 Å, b = 6.352 Å, c = 13.065 Å, β = 123.96 °
Ti ×2 at 0.5000 0.5000 0.0000
Ti ×2 at 0.0000 0.5000 0.0000
H ×4 at 0.2386 0.9379 0.0665
H ×4 at 0.5182 0.1529 0.8395
H ×4 at 0.5506 0.9079 0.8892
H ×4 at 0.6118 0.9689 0.7883
H ×4 at 0.0170 0.9592 0.8477
H ×4 at 0.1134 0.8634 0.2665
H ×4 at 0.1065 0.0272 0.7590
H ×4 at 0.1186 0.1979 0.8604
N ×4 at 0.0320 0.0797 0.7996
N ×4 at 0.6118 0.0218 0.8627
F ×4 at 0.3816 0.3707 0.8346
F ×4 at 0.1906 0.5777 0.1677
F ×4 at 0.2346 0.0997 0.4829
F ×4 at 0.6298 0.2562 0.5828
F ×4 at 0.9869 0.2091 0.0529
Volume 132.2 Å³ per formula unit, formation energy -25.89 eV per formula unit

MoH4O5
Space group Pc (No. 7), 20 atoms in the conventional cell
Cell: a = 6.580 Å, b = 3.963 Å, c = 7.897 Å, β = 102.38 °
Mo ×2 at 0.0158 0.4553 0.2526
H ×2 at 0.4056 0.1325 0.9427
H ×2 at 0.6399 0.3433 0.1321
H ×2 at 0.5671 0.8637 0.0414
H ×2 at 0.3335 0.7217 0.1720
O ×2 at 0.0265 0.5049 0.9717
O ×2 at 0.4666 0.0359 0.0557
O ×2 at 0.0071 0.0246 0.2244
O ×2 at 0.2980 0.5801 0.2631
O ×2 at 0.7331 0.5429 0.1567
Volume 100.6 Å³ per formula unit, formation energy -13.90 eV per formula unit

Fe2AsP
Space group Pmc2_1 (No. 26), 8 atoms in the conventional cell
Cell: a = 3.173 Å, b = 5.902 Å, c = 5.289 Å
Fe ×2 at 0.5000 0.4561 0.4980
Fe ×2 at 0.0000 0.0575 0.4956
As ×2 at 0.5000 0.8211 0.3075
P ×2 at 0.0000 0.6762 0.6988
Volume 49.5 Å³ per formula unit, formation energy -1.39 eV per formula unit
*/

Wednesdays 2 pm - 4 pm JHB 213

The orientalist Ernest Renan famously said in the 19th c. that Islam, compared to Judaism and Christianity, “was born in full light of history”. After two centuries of scholarship, however, there are still many questions about the rise of Islam that remain unanswered not least because the authority and reliability of Muslim sources, as vast and detailed as they are, have been doubted in the last few decades. The revisionist wave that started in the 1970s questioned nearly everything that we thought we knew about the life of Muhammad, the Qur’an’s textual history, Islam’s relationship with other monotheistic religions of its time and the Muslim conquests. In the meantime, new discoveries such as ancient Qur’an manuscripts and inscriptions from the Arabian peninsula further reinvigorated the debate.  In this course we will explore the field of Islamic origins and the hot debates that made it a lively field in the last few years. A large portion of the class will be devoted to what we know about the rise of Islam and from what kind of sources we generate that knowledge. Students will be introduced to the fields of epigraphy, numismatics and manuscript studies to get a sense of what is at stake when it comes to identifying and analyzing sources that inform the beginnings of Islam. We will also look at how the study of Islamic origins can benefit from the tools and methods of similar or adjacent fields such as biblical studies, early Christianity and New Testament studies.  

RLG3622H / RLG433H  – Maimonides

K. Green

Wednesdays 2 pm - 4 pm UC177

An introduction to The Guide of the Perplexed by Moses Maimonides, and to some of the basic themes in Jewish philosophical theology and religion. Among topics to be considered through close textual study of the Guide: divine attributes; biblical interpretation; creation versus eternity; prophecy; providence, theodicy, and evil; wisdom and human perfection. Also to be examined are leading modern interpreters of Maimonides.

RLG2072H / RLG422H – Kant’s Theory of Religion

J. DiCenso

Wednesdays 4 pm - 6 pm JHB318

An advanced study of Immanuel Kant’s interpretation of religion, as developed in major writings such as Critique of Practical Reason and Religion within the Boundaries of Mere Reason. Emphasizes rational ethical criteria as the basis for analyzing the doctrines, symbols, and institutions of historical religions.

NMC2055H – The Qur'an and Its Interpretation

W. Saleh

Wednesdays 6 pm 8 pm TBC

This course is designed to orient students to the field of contemporary Qur’anic studies through reading and discussion of the text itself (in translation) and of significant European-language scholarship about the Qur’an as well as through examination of the principal bibliographical tools for this subject area.

The Departments below may also be offering courses of interest to Religion students. Please follow the links for details.


Art History 

Book History

Cinema Studies


Comparative Literature

Diaspora and Transnational Studies

East Asian Studies ,


FSL6000HF/S (Reading French Course for Graduate Students)


German, GER6000HF/S (Reading German for Graduate Students)


Institute for the History and Philosphy of Science

I-School Fall  I-School Winter

Medieval Studies

Mediterranean Archaeology

Near and Middle Eastern Civilizations


Political Science

Sexual Diversity Studies

Women and Gender Studies

Toronto School of Theology Courses:  

TST courses in the 5000 series taught by DSR Cross Appointed Faculty should be taken as RLG4001H and other TST courses must be taken as a Directed Reading Course using the code RLG1501/RLG1502. A Directed Reading Course Form should be completed for all TST courses.